Saratoga Spa State Park
First Week in New York || Saratoga Monument || Saratoga Spa State Park
The last bit of stress or inconvenience we faced over the move had to do with the Pod. No big deal, I mean, it’s over now, but it came a day late and was picked up 5 days late. What that meant for us was a few days with no bed, kitchen utensils, and well, everything. Honestly we were fine, except for the fact that we didn’t have wifi and had very spotty cell reception. The only solution was to get out of the house and go check out new places! Oh yeah, and I guess another stress was not knowing when Curtis would actually start work or if we would have to move again right after signing a lease…but that’s a given in this life. And it looks like things are working out ok now. Anyway. Back to the topic.
On Monday, some friends of ours from Tucson just so happened to be driving through and visiting Saratoga National Historic Park, so we drove over to meet them and spent a while catching up. This couple is seriously living one of our “retirement dreams” by being based in AZ and traveling the country on crazy long road trips during the summer, or whenever they want! It was fun to catch up and hear their stories and get some advice for places to visit, since they’ve been pretty much everywhere already! We didn’t really tour the battlefield itself again, but if you’re interested, you can read about our visit to Saratoga Battlefield from one year ago here.

Once we said goodbye, we set off to find the Saratoga Monument, which is one of the 4 sites related to the National Historic Park. We didn’t have time for it last time, but we saw a picture of the tall obelisk and just had to go see it for ourselves! The drive from the battlefield to Schuylerville was gorgeous, with windy roads around the country side, mountain views around some turns, and purple and yellow wild flowers growing in the ditches. Actually, that sums up a lot of the roads here — it makes driving so much more enjoyable, and I can never predict when we’ll turn a new corner and get a great view of rolling hills in the distance.
The monument is in a cemetery and there are some trails that we may come back and take next time. I say next time because once we arrived, we realized that at certain times you can go up in the obelisk and have a look around, and it’s certainly a view we’d love to see! It was closed for the evening at this point, and we also had Charlotte with us so we couldn’t have done it together anyway.

'''
Bond strengths of N#CC1CCSCN1 (calculated, isolated molecules, 298.15 K, some bonds left out, ±1.9 kJ/mol)

bond: radicals formed; bond dissociation enthalpy (kJ/mol)
- C-C: [C]#N + [CH]1CCSCN1; 473
- C-H: N#CC1[CH]CSCN1 + [H] (hydrogen atom); 417
- C-H: N#CC1C[CH]SCN1 + [H] (hydrogen atom); 391
- C-H: N#CC1CCS[CH]N1 + [H] (hydrogen atom); 390
- N-H: N#CC1CCSC[N]1 + [H] (hydrogen atom); 403


## Tautomers (calculated, gas phase, 298.15 K, from a machine-learned potential, ±0.5 kcal/mol)

| tautomer A | tautomer B | ΔH (A to B) (kcal/mol) | ΔG (A to B) (kcal/mol) |
| --- | --- | --- | --- |
| COCN(C)C(O)=CC(C)(C)C | COCN(C)C(=O)CC(C)(C)C | -24.8 | -24.8 |


# Proton affinities of CS(=O)(=O)CC(=O)Nc1cccc(C(=O)O)c1, calculated (isolated molecules, 298.15 K, ±0.03 eV)

ion formed,atom,proton affinity (eV)
CS(=O)(=O)CC(=[OH+])Nc1cccc(C(=O)O)c1,O,8.977
CS(=O)(=O)CC(=O)Nc1cccc(C(O)=[OH+])c1,O,8.929
'''
Back to the text.
Our next adventure that week took us to Saratoga Spa State Park. Curtis had to visit this place on an earlier day for work, and decided that we needed to go check out the pretty architecture of the buildings and walk the trails together. We spent several hours there walking around both the historic buildings and through the woods. We learned a bit more about how Saratoga Springs came to be, and how it was basically started as a resort town, drawing tourists in because of the springs. The park itself also includes museums, a hotel, golf course, and pools, but we just stuck to what we like best: hiking! To learn more about the park and visitor info, go here. While walking through, we thought the trails would be great to practice snowshoeing on — flat, and still long enough to keep it interesting!

There were signs for a 5 mile trail here, but we just followed random trails looking for letterboxes. We were able to find one, and randomly stumbled across a Geocache. I love how even though we were just walking in the woods, it felt so new and exciting — I guess it’s what you could call the “honeymoon stage” for living in a new town. The ground was flat and we were walking through the woods, yet it somehow felt so much different than a similar hike would in South Carolina. Maybe it was just because we traded the sticky humidity feeling for a cool fresh breeze. Maybe it was because we weren’t being eaten alive by mosquitoes. Perhaps it was because we actually found a letterbox? Not sure.
The last few months in the South, we were really struggling with being motivated to go out and do things. Often times, if we didn’t have a longer weekend with hiking planned, we would just wake up on Saturday morning, look at our bucket list, and pick something we felt like doing just to get out of the house. I’m not saying that won’t happen here, in the dead of winter especially, but right now we are relishing the newness of our new home and all the excitement that comes with it. Every drive around feels like a new adventure, and even a walk in the woods feels magical. Oh how we love a fresh start!
Controversially, I don’t think we’ll make an actual bucket list for our time living in New York. There’s a few hikes we’d like to do, and hiking challenges we want to attempt, then a couple historical sites and cities we want to see. I think that as we figure out what our schedule will be like and how we handle the weather (winter!), we’ll find our way back to what life used to be like when we lived in Arizona: doing a hike or something outdoorsy on weekends or days off, going on weekend trips when the opportunities arise, and checking out local things when we need a break. The awesome part is that out of all the exploring we’ve been doing over the past 2 weeks, only one thing actually had an admission fee — so not only will our activities up here be more our style, but they’ll also be significantly cheaper! Yay!
Anyway, that was the first couple days of our first week in NY…I’m only 2 weeks behind on writing about what we’re doing, and yet it could possibly be like 2 months before I’m actually caught up if we keep going out and doing things at this pace! More about that coming soon!